View Full Version : Feeding the Fire [Wraeththu Tests]

Aryr de Morte
03-29-07, 07:32 AM
Closed to Osato. Going to keep this post short and open you for. Best of luck.

There was a sweet, warm wind over Aryr's face as he stepped out of the manor's entryway. The smell of the prairie grasses wasn't quite as good, but it was a nice change from the city of Radasanth. Looking at the outside of the manor, Aryr noticed how much he really didn't like the color of the stone, the only thing that was good about it was that it blended well with the prairie grasses and made the house more or less difficult to spot. When the manor had been repaired, Aryr oversaw the construction of it and wanted the new stone in place. The color had worn over the past week though and it was now an uglier hue of beige than the deep, rich beige is was when the stone came in the first place. It fit the place well though, and there was nothing the soldier could change about it. All he hoped was that he could easily expand it for cheap. Also, he needed funds to expand and they would arrive soon, hopefully.

Now though, he just hoped to scrape by and find more members to become part of the new and revived unit, The Wraeththu. He had been ordered by the High Priest, his own father, to reinstate The Wraith. Renaming was Aryr's choice, The Wraith could not be replaced, but something could be made in its stead. This new fighting force would hopefully be as elite as the previous and they would ideally make progress in their eventual goal.

Aryr for now focused on the searing pain on his chest. He had just created the brand of The Wraeththu. The symbol of everlasting loyalty to the cause. The stifling hot brand had scarred his left peck, he almost screamed the pain was so intense. Regardless, the effect was well worth it. Instead of the all black tattoo that was the alternative, Aryr had done what most would not. Yes, it was brutal and savage but there was few better ways to prove one's loyalty. The only thing that topped branding yourself was fighting alongside your comrades honorably. One had to be ready to accept the fact that they might die and they had to be ready to accept that fate.

It's too hot out here. Damn...

The sun had been beating down on Aryr while he sat and thought about various occurances and such. Aryr would sit on the steps and soak in the heat for now.

04-08-07, 05:19 PM
The sky was clear, beautiful. Light flooded from the low sun as it rose, dancing across the emerald sea of fresh and untamed grass. In the distance, and quite a distance it was, the wilds of Concordia's edge was standing constantly as a stalwart reminder of the unexplored. The trees were but dots in the distance to any who roamed the cool countryside of Corone.

Osato, like many who were in the countryside, simply squinted and looked at the forests in the distance. Someday it would be conquered, like everything was in turn. Someday the sell-sword would find himself in its depths, exploring sites unknown, revealing secrets long since forgotten.

Till then the man would continue living in the proverbial loop that everyone seemed to be stuck in. Fate allowed little in the way of advancement, little in the way of moving on. Like most mercenaries, the young soulless man always seemed to find himself stuck in a constant series of events that turned and twisted themselves back into a picture of his past. It was not uncommon for him to find himself doing and performing tasks that he had already performed. Not uncommon for him to be joining one group, fighting for them, and then leaving once again.

This time, he hoped, things would be different.

A new group had emerged as a powerful tool for personal advancement. It was a powerful new ally that had only just started accepting others into it's employment, a group known as the Wraeththu. Osato had come upon knowing about it from quiet rumors of its strength whispered about in the dark corners of Radasanthian taverns. What he had heard had interested him quite a bit, so he had gone to seek out the leader and their 'head quarters' in the countryside.

"Almost there firefly," the soulless man said as he patted the horse. Instead of riding it, as he had been for the better part of the day, he was walking next to it. The large brown stallion neighed almost contentedly as he tugged at its reigns and pulled it along with him. The horse was almost as content as the man who he now belonged to. "From what I heard it has got to be about an hour from here."

By the time the man came to the grounds controlled and ruled by the new Wraeththu he was once again atop his horse. It was more for looks them comfort, for he had not yet taken to riding. Being a man of the sea, a former soldier who fought from ship to ship and on foot, riding was something altogether foreign to him.

"Hail!" The mercenary yelled from atop his steed as he approached the small abode. "I have come to meet someone named 'Aryr', is there someone here named that? And I am interested in becoming part of the Wraeththu!"

((My apologies for the delay, too much work.))

Aryr de Morte
04-28-07, 11:51 PM
Over the course of doing nothing, Aryr had fallen asleep on his front steps. He was awoken by Soa for a brunch. Aryr walked into the considerably cooler house and wiped the sweat off his forehead and from beneath his eyes that he had accumulated from simply sitting out the morning sun. The meal consisted of ground pork, mashed potatoes and an almost yellow looking rice. Despite the boring look, the meal satisfied the soldier sufficiently. Had it been any hotter out, Aryr would have stayed indoors but it was time to get to work on the smithy that was to be built.

They had already received the logs and tough fabric that would shelter the anvil, forge, and grinding stone. All that was left to do was put it all up and get everything organized.

The article is interrupted here by simulation data:
=====
# Conformers, computed (gas phase, atoms numbered as in the SMILES, hydrogens last, ±0.1 kcal/mol)

## C=C(C)/C=N/OC(=O)CCN

conformer: shape | ΔE (kcal/mol)
1: C1-C2-C4-N5 -180°; C4-N5-O6-C7 -177°; N5-O6-C7-O8 1°; O6-C7-C9-C10 -176°; C7-C9-C10-N11 66° | 0.00
2: C1-C2-C4-N5 180°; C4-N5-O6-C7 -179°; N5-O6-C7-O8 -179°; O6-C7-C9-C10 179°; C7-C9-C10-N11 -67° | 0.09
3: C1-C2-C4-N5 -179°; C4-N5-O6-C7 -178°; N5-O6-C7-O8 179°; O6-C7-C9-C10 -178°; C7-C9-C10-N11 66° | 0.76
4: C1-C2-C4-N5 -180°; C4-N5-O6-C7 -179°; N5-O6-C7-O8 180°; O6-C7-C9-C10 -179°; C7-C9-C10-N11 -177° | 1.72
5: C1-C2-C4-N5 180°; C4-N5-O6-C7 -176°; N5-O6-C7-O8 2°; O6-C7-C9-C10 -178°; C7-C9-C10-N11 177° | 1.73

## C=C(C)/C=N\OC(=O)CP(C)C

1: C1-C2-C4-N5 179°; C4-N5-O6-C7 -180°; N5-O6-C7-O8 -179°; O6-C7-C9-P10 94°; C7-C9-P10-C11 60° | 0.00
2: C1-C2-C4-N5 -180°; C4-N5-O6-C7 -180°; N5-O6-C7-O8 178°; O6-C7-C9-P10 -94°; C7-C9-P10-C11 46° | 0.01
3: C1-C2-C4-N5 179°; C4-N5-O6-C7 -176°; N5-O6-C7-O8 6°; O6-C7-C9-P10 97°; C7-C9-P10-C11 58° | 0.08
4: C1-C2-C4-N5 -178°; C4-N5-O6-C7 -176°; N5-O6-C7-O8 -179°; O6-C7-C9-P10 83°; C7-C9-P10-C11 74° | 1.01
5: C1-C2-C4-N5 178°; C4-N5-O6-C7 166°; N5-O6-C7-O8 -3°; O6-C7-C9-P10 82°; C7-C9-P10-C11 172° | 1.03

## C=C(C)/C=N/OC(=O)Cc1ccc(N)cc1

1: C1-C2-C4-N5 180°; C4-N5-O6-C7 178°; N5-O6-C7-O8 2°; O6-C7-C9-C10 88°; C7-C9-C10-C11 70° | 0.00
2: C1-C2-C4-N5 180°; C4-N5-O6-C7 173°; N5-O6-C7-O8 0°; O6-C7-C9-C10 83°; C7-C9-C10-C11 74° | 0.04
3: C1-C2-C4-N5 180°; C4-N5-O6-C7 177°; N5-O6-C7-O8 3°; O6-C7-C9-C10 86°; C7-C9-C10-C11 -109° | 0.05
4: C1-C2-C4-N5 -180°; C4-N5-O6-C7 -179°; N5-O6-C7-O8 3°; O6-C7-C9-C10 90°; C7-C9-C10-C11 67° | 0.06
5: C1-C2-C4-N5 180°; C4-N5-O6-C7 -176°; N5-O6-C7-O8 3°; O6-C7-C9-C10 -136°; C7-C9-C10-C11 -70° | 0.54

## C=C(C)CC(=O)O/N=C/Br

1: C1-C2-C4-C5 114°; C2-C4-C5-O6 -4°; C4-C5-O7-N8 179°; C5-O7-N8-C9 -179° | 0.00
2: C1-C2-C4-C5 116°; C2-C4-C5-O6 90°; C4-C5-O7-N8 178°; C5-O7-N8-C9 -174° | 0.02
3: C1-C2-C4-C5 112°; C2-C4-C5-O6 -3°; C4-C5-O7-N8 0°; C5-O7-N8-C9 179° | 0.03

## C=C(C)CC(=O)O/N=C\Br

1: C1-C2-C4-C5 -113°; C2-C4-C5-O6 3°; C4-C5-O7-N8 -178°; C5-O7-N8-C9 -180° | 0.00
2: C1-C2-C4-C5 113°; C2-C4-C5-O6 89°; C4-C5-O7-N8 177°; C5-O7-N8-C9 -175° | 0.01
3: C1-C2-C4-C5 -121°; C2-C4-C5-O6 -111°; C4-C5-O7-N8 -178°; C5-O7-N8-C9 178° | 0.19
4: C1-C2-C4-C5 -5°; C2-C4-C5-O6 91°; C4-C5-O7-N8 177°; C5-O7-N8-C9 -179° | 0.68
5: C1-C2-C4-C5 112°; C2-C4-C5-O6 -3°; C4-C5-O7-N8 0°; C5-O7-N8-C9 180° | 0.83

## C=C(C)CC(=O)O/N=C\C(N)=O

1: C1-C2-C4-C5 120°; C2-C4-C5-O6 133°; C4-C5-O7-N8 -178°; C5-O7-N8-C9 -176°; N8-C9-C10-N11 10° | 0.00
2: C1-C2-C4-C5 114°; C2-C4-C5-O6 -4°; C4-C5-O7-N8 3°; C5-O7-N8-C9 -178°; N8-C9-C10-N11 -2° | 0.13
3: C1-C2-C4-C5 -115°; C2-C4-C5-O6 -93°; C4-C5-O7-N8 6°; C5-O7-N8-C9 -176°; N8-C9-C10-N11 -2° | 0.52
=====
Back to the article.

None of that mattered as a voice interrupted the soldier's thoughts, "I am Aryr, may I ask your name? If you are interested in the Wraeththu, I am more than willing to speak with you."

((Going to keep it short so we can get to the point of the thread.))

04-30-07, 01:35 PM
Osato smiled as the man appeared. He was an impressive sight painted across a pallid scene. Though he looked young, the sell-sword felt that he was obviously an impressive person. The mercenary dabbed at his brow with the back of his thick gloves. The sun was abusive, beating down on the emerald grass and those that roamed it. He was pleased though, for the sun in Fallien was much worse than Corone, and he loved being uncomfortable at home rather than across the ocean.

“Greetings,” he said as he pulled at the reigns of Firefly and swung a wobbly leg over the saddle. Osato’s smile was bright. “My name is Osato Lysser. I have, indeed, come to learn about your group and possibly join in.”

The man gave little more as he walked towards the house and the man. His twin crossbows rattled against his leather pants and his sword swung slightly at his side. He placed a hand on the handle for comfort, trying to pull his composure back together to at least appear professional. Osato tossed the reigns over the head of his new horse and let the beast roam, not worried in the least should it scamper off.

“I have lived for war, for fighting,” he started, “I was birthed into a society of war, on a little known island called Yerria off the coast of Corone. I left them and moved to Scara Brae, where the Knights of Scara Brae became my new home. I did not fail them, as they might say, but left them. I have traveled to and fought in Fallien, fighting against the Cult. I have roamed the streets of Radasanth, fighting in the Citadel, and picking up odd jobs here and there.”

He took a deep breath, his resume was long for as young as he was… but far from totally impressive. “As a mercenary I have seen a lot, been to a lot of places, and yet never found a true home. I hope that this group, this Wraeththu, will be that home.”